Czech Imperial eagles in 2018

23. 9. 2018
This year’s breeding season of Imperial eagles looked promising at its beginning. In total, birds occupied eight territories, all in southern Moravia. Sadly, only two pairs were successful and raised four chicks (two chicks each). In July, two young eagles got backpacks equipped with hi-tech GPS-GSM loggers.
The beginning of this season was promising for Imperial eagles in the Czech Republic. Birds of prey occupied eight territories and six couples subsequently built a nest. However, only three females were able to lay eggs, and only two pairs finished breeding successfully. "Four youngsters are really small number when compared to last year’s ten eaglets. However, this year’s unsuccessful season is not a disaster - it is necessary to realize that the Czech population of Imperial eagles is at the very edge of their breeding area. Therefore, fluctuations in population are not surprising and a relatively large number of occupied territories gives hope for a further increase of population in the future," explains David Horal from the Czech Society for Ornithology.
____________
Conformers, computed (isolated molecules, atoms numbered as in the SMILES, hydrogens last, ±0.1 kcal/mol):

C[C@@H](CCN)OC(=O)C[C@@H]1CO1

conformer,shape,ΔE (kcal/mol)
1,C1-C2-C3-C4 -178°; C2-C3-C4-N5 63°; C3-C4-N5-H21 -79°; C1-C2-O6-C7 137°; C2-O6-C7-O8 1°; hydrogen bond N5-H···O8 2.22 Å,0.00
2,C1-C2-C3-C4 -177°; C2-C3-C4-N5 63°; C3-C4-N5-H21 -170°; C1-C2-O6-C7 82°; C2-O6-C7-O8 0°,0.96
3,C1-C2-C3-C4 58°; C2-C3-C4-N5 74°; C3-C4-N5-H21 174°; C1-C2-O6-C7 80°; C2-O6-C7-O8 0°,1.29
4,C1-C2-C3-C4 -177°; C2-C3-C4-N5 180°; C3-C4-N5-H21 -67°; C1-C2-O6-C7 81°; C2-O6-C7-O8 1°,1.39
5,C1-C2-C3-C4 -177°; C2-C3-C4-N5 179°; C3-C4-N5-H21 60°; C1-C2-O6-C7 82°; C2-O6-C7-O8 1°,1.57

C[C@@H](CCN)OC(=O)C[C@H]1CO1

conformer,shape,ΔE (kcal/mol)
1,C1-C2-C3-C4 -173°; C2-C3-C4-N5 -77°; C3-C4-N5-H21 -171°; C1-C2-O6-C7 84°; C2-O6-C7-O8 0°,0.00
2,C1-C2-C3-C4 -179°; C2-C3-C4-N5 62°; C3-C4-N5-H21 -63°; C1-C2-O6-C7 85°; C2-O6-C7-O8 2°,1.10
3,C1-C2-C3-C4 -178°; C2-C3-C4-N5 176°; C3-C4-N5-H21 -178°; C1-C2-O6-C7 137°; C2-O6-C7-O8 0°,1.32
4,C1-C2-C3-C4 -62°; C2-C3-C4-N5 -61°; C3-C4-N5-H21 73°; C1-C2-O6-C7 81°; C2-O6-C7-O8 0°,1.51
5,C1-C2-C3-C4 -66°; C2-C3-C4-N5 -62°; C3-C4-N5-H21 64°; C1-C2-O6-C7 154°; C2-O6-C7-O8 -1°,1.54

C[C@@H](CCN)OC(=O)CO

conformer,shape,ΔE (kcal/mol)
1,C1-C2-C3-C4 -62°; C2-C3-C4-N5 -53°; C3-C4-N5-H19 -61°; C1-C2-O6-C7 155°; C2-O6-C7-O8 0°; hydrogen bond O10-H···O8 2.06 Å,0.00
2,C1-C2-C3-C4 -179°; C2-C3-C4-N5 62°; C3-C4-N5-H19 55°; C1-C2-O6-C7 86°; C2-O6-C7-O8 2°; hydrogen bond O10-H···O8 2.07 Å,0.35
3,C1-C2-C3-C4 -61°; C2-C3-C4-N5 -56°; C3-C4-N5-H19 -65°; C1-C2-O6-C7 81°; C2-O6-C7-O8 0°; hydrogen bond O10-H···O8 2.06 Å,0.38
4,C1-C2-C3-C4 -176°; C2-C3-C4-N5 179°; C3-C4-N5-H19 61°; C1-C2-O6-C7 81°; C2-O6-C7-O8 0°; hydrogen bond O10-H···O8 2.07 Å,0.51
5,C1-C2-C3-C4 -67°; C2-C3-C4-N5 -175°; C3-C4-N5-H19 58°; C1-C2-O6-C7 154°; C2-O6-C7-O8 -1°; hydrogen bond O10-H···O8 2.07 Å,1.05
____________
The two successful pairs are close neighbours. Their nests are situated less than 1.5 kilometres from each other. Two youngsters from one nest were tagged in July with loggers. „The loggers weight only about 25 grams, but can do a lot of things. They enable us to track movement of eagles in the space and also their activity – signal that they are OK. Backpacks are equipped with tiny solar panels which ensure their operating for several years,” describes David Horal. The event, in which was also used an aerial platform, could happen thanks to international conservation project PannonEagle Life.
Relatively frequent partner changes are evidence for both unjustified assumption of "permanent, life-long" pairs of birds of prey and other bird species, and also that eagles are threatened by various anthropogenic factors such as power lines or direct pursuits. In 2017, ornithologists in the Czech Republic proved for the first time poisoning of the Imperial eagle. And even in two cases. Poisoning probably led to cessation of breeding territory, because female lost partner.
This year, the eagles had a good luck. We have not recorded any poisoned individuals, but humans continue in killing animals, including endangered birds of prey. “By the beginning of August, we dealt with 64 cases where the poison was either directly proven in the laboratory or we could have assumed it according to the position of the animals and dead insects nearby," says Klára Hlubocká, a dog handler from the Czech society for ornithology, who searches for poisoned baits and dead animals.
This year, Klára Hlubocká and her two specially trained dogs have searched 25 locations, mostly on the basis of public appeals, the Czech Environmental Inspectorate or the Czech Police. "In addition, we also carry out preventive searches, both in territories of Imperial eagles and in places of previous cases of poisoning. None of the poisoners has ever been punished in Czech Republic, but the policemen are working on several cases, and we believe that at least some of them will soon be brought to an end," concludes Hlubocká.